AlRiyada Investor Relations

Organization Structure

Corporate Governance

Corporate Governance

It is a group of contracting relations that connect the corporate with the shareholders and the beneficiaries through finding the frames and procedures used for the management of the corporate affairs, to address its businesses to enhance the performance, transparency, discloser and accountability in the company, and to maximizing the interests for the shareholders on the long run, taking in consideration the interests of other parties. Al-Riyada Financing and Investment Company has arranged the organizational hierarchy that includes the practices of corporate governance in the proper administrative management that distinguishes the tasks and independency of jobs, and that prevents the tasks, for example: management of compliance audit, risk management and internal audit management. Moreover, the governance policies distinguishes the roles of directors board and executive management giving clear description for Head of Directors Board, board members and board secretary in addition to Chef Executive Officer, managements committees, finance manager, head of risk management and the internal auditor guaranteeing the independency of the main executive managers through the proper admin grading.


Directors Board consists of five members, one of them is independent and the other four members are non-executive. The Directors board shall assume the full responsibilities for the company management; its role includes to specify, observe and control the achievement of the company strategic goals as well as risk management and governance systems.

Risk Committee

____________
Crystal structures (calculated, from a machine-learned potential, ±0.05 eV per atom)

NaNpCO5
Space group Pmn2_1 (No. 31), 16 atoms in the conventional cell
Cell: a = 4.863 Å, b = 4.386 Å, c = 10.498 Å
Na ×2 at 0.5000 0.7706 0.2480
Np ×2 at 0.5000 0.2615 0.5027
C ×2 at 0.5000 0.3520 0.9984
O ×4 at 0.2664 0.2253 0.9864
O ×2 at 0.0000 0.7505 0.1769
O ×2 at 0.5000 0.2709 0.3272
O ×2 at 0.0000 0.3579 0.5237
Volume 112.0 Å³ per formula unit, formation energy −19.82 eV per formula unit

Ti4AlGe7
Space group I-4m2 (No. 119), 24 atoms in the conventional cell
Cell: a = 3.672 Å, c = 28.194 Å
Ti ×4 at 0.5000 0.5000 0.3249
Ti ×4 at 0.5000 0.0000 0.0728
Al ×2 at 0.5000 0.0000 0.2500
Ge ×4 at 0.5000 0.5000 0.1599
Ge ×4 at 0.0000 0.5000 0.4047
Ge ×2 at 0.5000 0.5000 0.0000
Ge ×2 at 0.0000 0.5000 0.2500
Ge ×2 at 0.0000 0.0000 0.0000
Volume 190.1 Å³ per formula unit, formation energy −5.55 eV per formula unit

PrCo2Ge2
Space group I4/mmm (No. 139), 10 atoms in the conventional cell
Cell: a = 4.013 Å, c = 10.216 Å
Pr ×2 at 0.0000 0.0000 0.0000
Co ×4 at 0.0000 0.5000 0.7500
Ge ×4 at 0.5000 0.5000 0.8702
Volume 82.3 Å³ per formula unit, formation energy −3.46 eV per formula unit
Same arrangement of atoms: LaNi2P2, TmNi2Ge2, NpFe2Si2, NdFe2Si2

Sr5Cd2Sb5F
Space group Cmcm (No. 63), 52 atoms in the conventional cell
Cell: a = 4.733 Å, b = 22.022 Å, c = 14.680 Å
Sr ×4 at 0.0000 0.1008 0.2500
Sr ×4 at 0.5000 0.4030 0.2500
Sr ×8 at 0.0000 0.2714 0.6199
Sr ×4 at 0.0000 0.0000 0.0000
Cd ×8 at 0.0000 0.3682 0.0860
Sb ×8 at 0.0000 0.4949 0.1541
Sb ×4 at 0.0000 0.2935 0.2500
Sb ×8 at 0.0000 0.1493 0.0188
F ×4 at 0.5000 0.1554 0.2500
Volume 382.5 Å³ per formula unit, formation energy −17.70 eV per formula unit

K2CrCPO7
Space group P2_1/m (No. 11), 24 atoms in the conventional cell
Cell: a = 5.448 Å, b = 6.564 Å, c = 9.559 Å, β = 90.74 °
K ×4 at 0.7458 0.4719 0.2584
Cr ×2 at 0.2759 0.7500 0.1427
P ×2 at 0.2225 0.2500 0.0669
C ×2 at 0.2285 0.7500 0.3930
O ×2 at 0.7991 0.2500 0.4798
O ×2 at 0.4397 0.7500 0.3298
O ×2 at 0.0473 0.7500 0.3010
O ×4 at 0.2734 0.0591 0.1559
O ×2 at 0.6116 0.7500 0.0617
O ×2 at 0.9483 0.2500 0.0221
Volume 170.9 Å³ per formula unit, formation energy −27.08 eV per formula unit

Ba6La2Ga4O15
Space group Cc (No. 9), 108 atoms in the conventional cell
Cell: a = 11.856 Å, b = 20.318 Å, c = 7.050 Å, β = 90.56 °
Ba ×4 at 0.5009 0.5020 0.5152
Ba ×4 at 0.5009 0.1671 0.9926
Ba ×4 at 0.2805 0.2374 0.3428
Ba ×4 at 0.7425 0.0880 0.6867
Ba ×4 at 0.2630 0.0862 0.6765
Ba ×4 at 0.4966 0.3258 0.6744
La ×4 at 0.7176 0.2402 0.3447
La ×4 at 0.5024 0.0208 0.3476
Ga ×4 at 0.7322 0.0877 0.1855
Ga ×4 at 0.2702 0.0875 0.1721
Ga ×4 at 0.4960 0.3219 0.1798
Ga ×4 at 0.4986 0.1655 0.5373
O ×4 at 0.6269 0.1214 0.3603
O ×4 at 0.3797 0.1194 0.3497
O ×4 at 0.5058 0.2481 0.3460
O ×4 at 0.3664 0.9669 0.5400
O ×4 at 0.7640 0.8360 0.5618
O ×4 at 0.3744 0.6958 0.5213
O ×4 at 0.6384 0.9672 0.5466
O ×4 at 0.2293 0.8419 0.5233
O ×4 at 0.6296 0.6897 0.5590
O ×4 at 0.1518 0.9551 0.7792
O ×4 at 0.8543 0.9549 0.7810
O ×4 at 0.4788 0.5990 0.7982
O ×4 at 0.3799 0.2054 0.6846
O ×4 at 0.6195 0.2064 0.6681
O ×4 at 0.5003 0.0830 0.6781
Volume 424.6 Å³ per formula unit, formation energy −79.75 eV per formula unit
____________

Risk Committee

The Risk Committee consists of three members, with the head of the Committee being one of the non-executive members of the Board of Directors. It is primarily responsible for ensuring that there is an adequate environment for risk control across the various departments and divisions of the company. It ensures that the board is aware of all the risks that the company may be exposed to. The Board delegates to the Risk Committee the responsibilities, authorities and tasks related to identifying, evaluating, controlling and limiting all risks to which the company is exposed, in addition to the tasks and responsibilities assigned to it under the Committee’s charter and the instructions of the Capital Markets Authority regarding corporate governance.

Audit Committee

This committee is responsible for securing the correctness and integrity of the financial statements and internal control systems, in addition to the entrusted tasks and responsibilities to it by committee charter and instructions of the stock markets relating to corporates governance. The committee consists of three members , one is independent member and Non-executive two members. The committee consists of three members, one independent member and two non-executive members.


Nominations and
Remunerations Committee

It is a committee that is responsible for the rewards of the company directors board and its executive management according to their performance, qualifications and experience levels. In addition, the committee holds additional responsibilities relating to nomination as specified by the stock market and the other law provisions. This committee consists of three members, providing that one of them has to be of the independent member and headed by non-executive directors board member.

Executive Committee

This committee performs all the actions and activities relating to the company and control on the management performance evaluating the results comparing them with the work plans and estimated budgets, and to identify any declines that may be caused on the results and performance, to review the reasons and explanations submitted by the management. This committee consists of two members, one of them is an executive.

Executive Committee
Credit Follow Up Committee

Credit Follow-up Committee
and Provisions Committee

It is a committee emergent from the director’s board, it responsibilities are to follow up with the company’s finance portfolio, to review the approvals obtained for every portfolio upon execution; moreover, the committee shall review and follow up with the clients’ files in addition to submission of the recommendations in respect with the stumbled clients and adding allocation.

Internal Control Systems (IC)

The integrity and reliability of the internal control systems are achieved through policies and procedures, process automation, careful selection of employees, bringing awareness to the staff, and an organizational structure that segregates responsibilities.Control procedures have been established to safeguard its assets and to ensure that decisions, actions, and transitions are properly authorized, and financially recorded. Risk Control Self Assessments (RCSA), compliance testing and reviews are conducted periodically by the Risk Management Department and Compliance Department respectively.

Internal Control System
Internal Audit

Internal Audit (IA)

The internal audit in-charge registered in Al-Riyada Company. The audition operations are done by internal auditors entrusted as per the internal audit plan approved by the audit committee emergent from the company directors board as the inclusive reports are submitted directly by them to the audition committee applying the repairing politics and procedures necessary accordingly. The internal audit plan are performed through evaluating the grand risks and the extent of effective risk management as well as the control and governance operations.

Extrenal Audit

Audit Committee raises its recommendations to the directors board in respect with hiring and re-hiring the external accounts auditors or changing them, determining their salaries, making sure of their independency and reviewing their hiring letters. The general meeting of shareholders have hired Al-Nesf & Partners Office as an external auditor for Al-Riyada Financing and Investment Company.

External Audit

Financial Analysis

Financial Report Year End 2008

Financial Report Year End 2009

Financial Report Year End 2010

Financial Report Year End 2011

Financial Report Year End 2012

Financial Report Year End 2013

Next comes a table of results. The article continues afterwards.
/*
Pm2JSn, J = Ga, In and Tl, space group Fm-3m (No. 225) (calculated, ±5 kJ/mol per atom)

compound  a (Å)  J–Pm distance (Å)  energy of formation (kJ/mol)
Pm2GaSn   7.427  3.22               -263
Pm2InSn   7.593  3.29               -258
Pm2TlSn   7.615  3.30               -255

* * *

ARh2Ge, A = Sc, Mn, Ni and Zn, space group Fm-3m (No. 225)

compound,a (Å),volume per formula unit (Å³),A–Rh distance (Å),formation energy (kJ/mol)
ScRh2Ge,6.167,58.6,2.67,-346
MnRh2Ge,6.019,54.5,2.61,-212
NiRh2Ge,5.896,51.3,2.55,-139
ZnRh2Ge,5.972,53.3,2.59,-219

* * *

Sc2JGa, J = Cu, Ag and Au, space group Fm-3m (No. 225) (±0.05 eV per atom)

| compound | a (Å) | J–Sc distance (Å) | energy of formation (eV per formula unit) |
| --- | --- | --- | --- |
| Sc2CuGa | 6.592 | 2.85 | -1.94 |
| Sc2AgGa | 6.749 | 2.92 | -1.91 |
| Sc2AuGa | 6.718 | 2.91 | -2.81 |
*/
Back to the article.

Financial Report Year End 2014

Financial Report Year End 2015

Financial Report Year End 2016

(simulation data from elsewhere)
=====
Crystal structure (calculated, ±0.03 eV per atom)

Li4NiMn3P4O16
Space group Pm (No. 6), 28 atoms in the conventional cell
Cell: a = 4.693 Å, b = 6.005 Å, c = 10.284 Å, β = 90.04 °
Li ×2 at 0.0002 0.2492 0.9960; neighbours 6 O at 2.06–2.22 Å
Li ×2 at 0.4983 0.7488 0.5046; neighbours 6 O at 2.07–2.17 Å
Mn ×1 at 0.9722 0.0000 0.2820; neighbours 6 O at 2.11–2.25 Å
Mn ×1 at 0.5263 0.0000 0.7778; neighbours 6 O at 2.11–2.24 Å
Mn ×1 at 0.4774 0.5000 0.2216; neighbours 6 O at 2.11–2.24 Å
Ni ×1 at 0.0219 0.5000 0.7222; neighbours 6 O at 2.04–2.15 Å
P ×1 at 0.9132 0.5000 0.4148; neighbours 4 O at 1.52–1.55 Å
P ×1 at 0.5918 0.5000 0.9017; neighbours 4 O at 1.52–1.55 Å
P ×1 at 0.4098 0.0000 0.0909; neighbours 4 O at 1.52–1.55 Å
P ×1 at 0.0853 0.0000 0.5927; neighbours 4 O at 1.52–1.56 Å
O ×1 at 0.7928 0.5000 0.5539; neighbours 1 P at 1.54 Å, 1 Ni at 2.04 Å, 2 Li at 2.10 Å
O ×2 at 0.7770 0.2979 0.3439; neighbours 1 P at 1.55 Å, 2 Mn at 2.11–2.24 Å, 1 Li at 2.13 Å
O ×1 at 0.7619 0.0000 0.5934; neighbours 1 P at 1.52 Å, 2 Li at 2.15 Å, 1 Mn at 2.20 Å
O ×1 at 0.7334 0.0000 0.0943; neighbours 1 P at 1.52 Å, 2 Li at 2.20 Å, 1 Mn at 2.23 Å
O ×2 at 0.7325 0.2981 0.8324; neighbours 1 P at 1.55 Å, 1 Mn at 2.11 Å, 1 Li at 2.12 Å, 1 Ni at 2.15 Å
O ×1 at 0.7075 0.5000 0.0414; neighbours 1 P at 1.54 Å, 2 Li at 2.09 Å, 1 Mn at 2.15 Å
O ×1 at 0.2870 0.0000 0.9525; neighbours 1 P at 1.54 Å, 2 Li at 2.06 Å, 1 Mn at 2.12 Å
O ×2 at 0.2762 0.7965 0.1609; neighbours 1 P at 1.55 Å, 2 Mn at 2.11–2.25 Å, 1 Li at 2.15 Å
O ×1 at 0.2679 0.5000 0.8946; neighbours 1 P at 1.52 Å, 1 Ni at 2.12 Å, 2 Li at 2.22 Å
O ×1 at 0.2362 0.5000 0.4087; neighbours 1 P at 1.52 Å, 2 Li at 2.17 Å, 1 Mn at 2.23 Å
O ×2 at 0.2162 0.7947 0.6632; neighbours 1 P at 1.56 Å, 1 Ni at 2.08 Å, 1 Li at 2.12 Å, 1 Mn at 2.24 Å
O ×1 at 0.2144 0.0000 0.4554; neighbours 1 P at 1.54 Å, 2 Li at 2.07 Å, 1 Mn at 2.11 Å
Volume 289.8 Å³ per formula unit, formation energy −70.48 eV per formula unit

---

Crystal structures (±1.2 kcal/mol per atom)

Li9Mn7O16
Space group P1 (No. 1), 32 atoms in the conventional cell
Cell: a = 4.940 Å, b = 5.933 Å, c = 9.749 Å, α = 101.84 °, β = 92.53 °, γ = 93.07 °
Li ×1; neighbours 6 O at 1.98–2.28 Å
Li ×1; neighbours 6 O at 1.96–2.49 Å
Li ×1; neighbours 5 O at 2.04–2.12 Å
Li ×1; neighbours 6 O at 2.01–2.17 Å
Li ×1; neighbours 6 O at 2.00–2.20 Å
Li ×1; neighbours 6 O at 2.04–2.19 Å
Li ×1; neighbours 6 O at 2.05–2.22 Å
Li ×1; neighbours 6 O at 2.05–2.37 Å
Li ×1; neighbours 6 O at 2.02–2.22 Å
Mn ×1; neighbours 6 O at 1.83–2.03 Å
Mn ×1; neighbours 6 O at 1.91–2.26 Å
Mn ×1; neighbours 6 O at 1.92–2.25 Å, 2 Mn at 2.81 Å
Mn ×1; neighbours 6 O at 1.91–2.24 Å, 1 Mn at 2.81 Å
Mn ×1; neighbours 6 O at 1.92–2.23 Å, 1 Mn at 2.81 Å
Mn ×1; neighbours 6 O at 1.88–1.95 Å
Mn ×1; neighbours 6 O at 1.91–2.22 Å, 2 Mn at 2.81 Å
O ×1; neighbours 2 Mn at 1.90–1.95 Å, 4 Li at 2.01–2.28 Å
O ×1; neighbours 3 Mn at 1.91–2.21 Å, 3 Li at 2.10–2.13 Å
O ×1; neighbours 2 Mn at 1.89–1.91 Å, 3 Li at 1.98–2.08 Å
O ×1; neighbours 2 Mn at 1.90–1.93 Å, 4 Li at 2.04–2.22 Å
O ×1; neighbours 3 Mn at 1.92–2.22 Å, 3 Li at 2.14–2.20 Å
O ×1; neighbours 3 Mn at 1.88–2.26 Å, 3 Li at 2.07–2.11 Å
O ×1; neighbours 3 Mn at 1.91–2.22 Å, 3 Li at 2.07–2.22 Å
O ×1; neighbours 3 Mn at 1.93–2.25 Å, 3 Li at 2.07 Å
O ×1; neighbours 3 Mn at 1.92–2.23 Å, 3 Li at 2.10–2.21 Å
O ×1; neighbours 2 Mn at 1.93 Å, 4 Li at 2.00–2.49 Å
O ×1; neighbours 3 Mn at 1.91–2.22 Å, 3 Li at 2.07–2.19 Å
O ×1; neighbours 3 Mn at 1.91–2.21 Å, 3 Li at 2.13–2.17 Å
=====
The piece goes on here.

Financial Report Year End 2017

Financial Report Year End 2018

Financial Report Year End 2019

Financial Report Year End 2020

Financial Report Year End 2021

Financial Report Year End 2022